Research Highlights Featured Chart

August 5, 2019

Upgrading business practices


It’s taken for granted in business circles that good management is essential for a successful company. Economists, on the other hand, have tended to downplay its role compared to other factors like technology and cheap labor.

But the professors may be coming around.

Research in the January issue of The American Economic Review makes a strong case for the long-term benefits of managerial best practices.

Author Michela Giorcelli found that when Italian firms were exposed to US best practices after World War II, they stayed in business longer and boosted productivity.

The benefits of management practices have been notoriously difficult for economists to measure. For example, when a company doesn’t invest in quality control, it could be because they don’t know better or because it’s cheaper to just have defects repaired. Such issues have proven difficult to disentangle.

Previous studies have used randomized control trials to solve the problem. But Giorcelli found a unique historical episode. Part of the US’s 1948 Marshall Plan offered Italian managers in some regions a trip to see US factories and study their operations. However, an abrupt cut to the program made many provinces ineligible. Giorcelli’s insight was to compile company records from Italy’s historical archives and compare the areas that made the cut and those that didn’t. 

The program’s impact on the long-run chances of a firm’s survival is shown in Panel A of Giorcelli’s Figure 3.



Figure 3 from Giorcelli (2019)


The red line shows the probability that a firm from a participating province was still in business after management training. The blue dashed line represents the survival rates of firms from provinces that weren’t eligible. 

US experts monitored Italian companies for three years after the intervention, which is indicated by the shaded region. (The log-rank test is a statistical measure of the difference between the two lines. The higher the value, the less likely the difference is a matter of chance.)

The chart shows that there was a clear divergence between firms who got training and those that didn’t. Giorcelli found further evidence that firms who upgraded their management practices were more likely to still be around even today.

Giorcelli’s research provides support to advocates of the Marshall Plan, and hints that similar efforts might go a long way to bringing developing countries up to speed.

Request.
Starting at the line with "C3-C5-C6-C7 115°", write out the rest of the lines below.

Material.
=====
# Calculated conformers (isolated molecules, atoms numbered as in the SMILES, hydrogens last, machine-learned potential, ±0.4 kJ/mol)

## COC(=O)C/C=C\Br

conformer  shape                                                   energy above the lowest (kJ/mol)
1          C1-O2-C3-O4 0°; O2-C3-C5-C6 -176°; C3-C5-C6-C7 168°     0.00
2          C1-O2-C3-O4 0°; O2-C3-C5-C6 176°; C3-C5-C6-C7 -157°     0.18
3          C1-O2-C3-O4 0°; O2-C3-C5-C6 50°; C3-C5-C6-C7 128°       4.69
4          C1-O2-C3-O4 0°; O2-C3-C5-C6 111°; C3-C5-C6-C7 115°      7.81
5          C1-O2-C3-O4 -179°; O2-C3-C5-C6 -179°; C3-C5-C6-C7 175°  30.43

## COC(=O)C/C=C/C#N

conformer  shape                                                energy above the lowest (kJ/mol)
1          C1-O2-C3-O4 0°; O2-C3-C5-C6 167°; C3-C5-C6-C7 -133°  0.00
2          C1-O2-C3-O4 0°; O2-C3-C5-C6 -52°; C3-C5-C6-C7 -118°  1.31
3          C1-O2-C3-O4 -1°; O2-C3-C5-C6 163°; C3-C5-C6-C7 2°    2.90

## COC(=O)C/C=C\C(C)(C)C

conformer  shape                                                                   energy above the lowest (kJ/mol)
1          C1-O2-C3-O4 1°; O2-C3-C5-C6 62°; C3-C5-C6-C7 110°; C6-C7-C8-C9 64°      0.00
2          C1-O2-C3-O4 1°; O2-C3-C5-C6 62°; C3-C5-C6-C7 106°; C6-C7-C8-C9 -176°    0.01
3          C1-O2-C3-O4 2°; O2-C3-C5-C6 81°; C3-C5-C6-C7 88°; C6-C7-C8-C9 137°      0.14
4          C1-O2-C3-O4 -1°; O2-C3-C5-C6 163°; C3-C5-C6-C7 -142°; C6-C7-C8-C9 -55°  0.50
5          C1-O2-C3-O4 0°; O2-C3-C5-C6 -179°; C3-C5-C6-C7 178°; C6-C7-C8-C9 -16°   1.77

## COC(=O)C/C=C\C(C)=O

conformer  shape                                                                  energy above the lowest (kJ/mol)
1          C1-O2-C3-O4 0°; O2-C3-C5-C6 177°; C3-C5-C6-C7 -177°; C6-C7-C8-C9 178°  0.00
2          C1-O2-C3-O4 3°; O2-C3-C5-C6 162°; C3-C5-C6-C7 -67°; C6-C7-C8-C9 -178°  4.24
3          C1-O2-C3-O4 1°; O2-C3-C5-C6 -35°; C3-C5-C6-C7 155°; C6-C7-C8-C9 -170°  8.49

## COC(=O)C/C=C\C(C)C

conformer  shape                                                                    energy above the lowest (kJ/mol)
1          C1-O2-C3-O4 1°; O2-C3-C5-C6 84°; C3-C5-C6-C7 88°; C6-C7-C8-C9 -110°      0.00
2          C1-O2-C3-O4 -1°; O2-C3-C5-C6 -81°; C3-C5-C6-C7 -87°; C6-C7-C8-C9 -126°   0.04
3          C1-O2-C3-O4 -2°; O2-C3-C5-C6 -83°; C3-C5-C6-C7 98°; C6-C7-C8-C9 125°     0.46
4          C1-O2-C3-O4 -1°; O2-C3-C5-C6 157°; C3-C5-C6-C7 -135°; C6-C7-C8-C9 -124°  1.53
5          C1-O2-C3-O4 0°; O2-C3-C5-C6 -169°; C3-C5-C6-C7 125°; C6-C7-C8-C9 -116°   1.73

## COC(=O)C/C=C/C1CC1

conformer  shape                                                                   energy above the lowest (kJ/mol)
1          C1-O2-C3-O4 1°; O2-C3-C5-C6 63°; C3-C5-C6-C7 113°; C6-C7-C8-C9 -146°    0.00
2          C1-O2-C3-O4 0°; O2-C3-C5-C6 -166°; C3-C5-C6-C7 128°; C6-C7-C8-C9 92°    3.14
3          C1-O2-C3-O4 -1°; O2-C3-C5-C6 -65°; C3-C5-C6-C7 -115°; C6-C7-C8-C9 -22°  4.37
4          C1-O2-C3-O4 -1°; O2-C3-C5-C6 -55°; C3-C5-C6-C7 -115°; C6-C7-C8-C9 -20°  4.47
5          C1-O2-C3-O4 1°; O2-C3-C5-C6 105°; C3-C5-C6-C7 -121°; C6-C7-C8-C9 91°    5.03
=====

Reply.
4          C1-O2-C3-O4 0°; O2-C3-C5-C6 111°; C3-C5-C6-C7 115°      7.81
5          C1-O2-C3-O4 -179°; O2-C3-C5-C6 -179°; C3-C5-C6-C7 175°  30.43

## COC(=O)C/C=C/C#N

conformer  shape                                                energy above the lowest (kJ/mol)
1          C1-O2-C3-O4 0°; O2-C3-C5-C6 167°; C3-C5-C6-C7 -133°  0.00
2          C1-O2-C3-O4 0°; O2-C3-C5-C6 -52°; C3-C5-C6-C7 -118°  1.31
3          C1-O2-C3-O4 -1°; O2-C3-C5-C6 163°; C3-C5-C6-C7 2°    2.90

## COC(=O)C/C=C\C(C)(C)C

conformer  shape                                                                   energy above the lowest (kJ/mol)
1          C1-O2-C3-O4 1°; O2-C3-C5-C6 62°; C3-C5-C6-C7 110°; C6-C7-C8-C9 64°      0.00
2          C1-O2-C3-O4 1°; O2-C3-C5-C6 62°; C3-C5-C6-C7 106°; C6-C7-C8-C9 -176°    0.01
3          C1-O2-C3-O4 2°; O2-C3-C5-C6 81°; C3-C5-C6-C7 88°; C6-C7-C8-C9 137°      0.14
4          C1-O2-C3-O4 -1°; O2-C3-C5-C6 163°; C3-C5-C6-C7 -142°; C6-C7-C8-C9 -55°  0.50
5          C1-O2-C3-O4 0°; O2-C3-C5-C6 -179°; C3-C5-C6-C7 178°; C6-C7-C8-C9 -16°   1.77

## COC(=O)C/C=C\C(C)=O

conformer  shape                                                                  energy above the lowest (kJ/mol)
1          C1-O2-C3-O4 0°; O2-C3-C5-C6 177°; C3-C5-C6-C7 -177°; C6-C7-C8-C9 178°  0.00
2          C1-O2-C3-O4 3°; O2-C3-C5-C6 162°; C3-C5-C6-C7 -67°; C6-C7-C8-C9 -178°  4.24
3          C1-O2-C3-O4 1°; O2-C3-C5-C6 -35°; C3-C5-C6-C7 155°; C6-C7-C8-C9 -170°  8.49

## COC(=O)C/C=C\C(C)C

conformer  shape                                                                    energy above the lowest (kJ/mol)
1          C1-O2-C3-O4 1°; O2-C3-C5-C6 84°; C3-C5-C6-C7 88°; C6-C7-C8-C9 -110°      0.00
2          C1-O2-C3-O4 -1°; O2-C3-C5-C6 -81°; C3-C5-C6-C7 -87°; C6-C7-C8-C9 -126°   0.04
3          C1-O2-C3-O4 -2°; O2-C3-C5-C6 -83°; C3-C5-C6-C7 98°; C6-C7-C8-C9 125°     0.46
4          C1-O2-C3-O4 -1°; O2-C3-C5-C6 157°; C3-C5-C6-C7 -135°; C6-C7-C8-C9 -124°  1.53
5          C1-O2-C3-O4 0°; O2-C3-C5-C6 -169°; C3-C5-C6-C7 125°; C6-C7-C8-C9 -116°   1.73

## COC(=O)C/C=C/C1CC1

conformer  shape                                                                   energy above the lowest (kJ/mol)
1          C1-O2-C3-O4 1°; O2-C3-C5-C6 63°; C3-C5-C6-C7 113°; C6-C7-C8-C9 -146°    0.00
2          C1-O2-C3-O4 0°; O2-C3-C5-C6 -166°; C3-C5-C6-C7 128°; C6-C7-C8-C9 92°    3.14
3          C1-O2-C3-O4 -1°; O2-C3-C5-C6 -65°; C3-C5-C6-C7 -115°; C6-C7-C8-C9 -22°  4.37
4          C1-O2-C3-O4 -1°; O2-C3-C5-C6 -55°; C3-C5-C6-C7 -115°; C6-C7-C8-C9 -20°  4.47
5          C1-O2-C3-O4 1°; O2-C3-C5-C6 105°; C3-C5-C6-C7 -121°; C6-C7-C8-C9 91°    5.03